>far right calling anyone to the left of them a commie who deserves death
>far left calling anyone to the right of them a fascist who deserves death
Choose the center.
Reject the thesis.
Reject the antithesis.
Choose the synthesis.
Choose peace.
>far right calling anyone to the left of them a commie who deserves death
>far left calling anyone to the right of them a fascist who deserves death
Choose the center.
Reject the thesis.
Reject the antithesis.
Choose the synthesis.
Choose peace.
Communists are not people so technically it isn't death
look guys im someone who is left or right wing
Communism brings death and unbridled capitalism fucks over the little guy.
Centrism is the solution.
choose the above, op.
have no political views at all.
just tell people they're fucking crazy.
it makes them shut their whore mouths long enough for you to walk away.
Gaze at oneself fellow males, for it is the centre (brain) of the bird that keeps it alive, the left and right wings merely keep it in the air because they are limbs controlled by the brain
A reminder that any amount of authoritarianism seems to push you either left or right. Two guys who stand back to back never ever interacting is about as centrist as you can get.
tfw to smart for political matters
Radical centrism is dumb because it appeals to concensus. It's akin to trying to debate with a lion and a wolf what to eat when you're neither a lion or a wolf.
What follows is a data listing that someone left in the page.
~~~
Relaxed crystal structure (computed, ±5 kJ/mol per atom)

SmFe10Si2
Space group Fmmm (No. 69), 52 atoms in the conventional cell
Cell: a = 4.813 Å, b = 11.753 Å, c = 11.879 Å
Sm ×4 at 0.5000 0.0000 0.0000; neighbours 16 Fe at 3.01–3.20 Å, 4 Si at 3.17 Å, 2 Sm at 4.81 Å
Fe ×16 at 0.5000 0.3181 0.6784; neighbours 11 Fe at 2.34–2.95 Å, 2 Si at 2.56 Å, 1 Sm at 3.01 Å
Fe ×8 at 0.7500 0.5000 0.7500; neighbours 10 Fe at 2.41–2.60 Å, 2 Sm at 3.20 Å
Fe ×16 at 0.0000 0.1131 0.8878; neighbours 2 Si at 2.41 Å, 8 Fe at 2.43–2.66 Å, 2 Sm at 3.06 Å
Si ×8 at 0.2500 0.2500 0.0000; neighbours 2 Si at 2.41 Å, 8 Fe at 2.41–2.56 Å, 2 Sm at 3.17 Å
Volume 168.0 Å³ per formula unit, formation energy −133 kJ/mol
~~~
The truth is radical ideology is the problem. From idiots who think laissez-faire capitalism is the way forward and we should strip regulations like it's a dirty word as if we haven't had a financial crash every 7 years or communism when even Adam Smith, the founder of capitalism denounced both of them.
The point is morons are morons and the empty can rattles the loudest. If your philosophy is so simple that you can summarize your political beliefs within a single Sup Forums post, you're not enlightened or remotely informed.
>Radical Centrism
>You're both big dummies, we need to exist somewhere between left and right
>People believe that this is a radical idea
The only people who think themselves "radical centrists" are those who spend way too much time dealing with radicals and believe that everyone is a radical.
It's time for you to grow up
>from idiots who think laissez-faire capitalism is the way forward
>the point is morons are morons and the empty can rattle the loudest
Is this real life or are you pretending to be retarded? Your entire ideology am be summed up by the sentence "I'm not very talented but want nice things"
You spelled "narcissist" wrong.
>tfw OP still buys into the spectrum
M-maybe left and right aren't the only v-vectors, guise. W-what if there was, like...another p-position? Like, a third one, you know? Huh. T-too bad nobody's thought of that. I g-guess I'll just c-c-all myself a
(((Radial centrism)))
Centrism is a stepping stone towards Fascism.
>hurr both sides are wrong
>anyone who has an opinion is fucking stupid
>not me though I'm above it all I'm a genius
centrists are even more stupid than liberals
at least liberals take the time to think and decide where they stand
>heh, I'll take no sides and won't stand up to anything when confronted :D:D
Brilliant dude, why don't you become a YouTube ((((skeptic)))) while you're at it.
>(((radical centrism)))
Try giving NatSoc a better image. My thread helps fix it.
This, the best way to describe National Socialism is radical authoritarian centrism. Although by using the left-right false dichotomy as legitimate reference you are falling for (((their))) D&C trap.
God in not exist.
Deal with it.
Another word for apathy.
The disease the infects Generation-X.
No thanks, Gen-Xer's, you can have your apathy and capitulation.
We will do our own thing.